Category: cell phones

Distracted driving is more than using your phone

For more than a decade we’ve really stepped it up with social media. We can find out what’s happening within our world every second of the day. That is, if you want to. To many people, they can’t let a moment go by without knowing what’s happening. Our phones play a big part of this…

Which month has the most vehicle crashes?

For years I would ask the question to drivers; which month of the year has the most vehicle crashes? Typically I would get December, January or February. But that’s not the case. Do you have any idea which month has the most crashes? How does July sound? After revealing the answer, I would often see…

Is using a cell phone while driving an addiction?

It’s been a few years since our governments have made using a cell phone without a hands-free device illegal while driving. Sitting at a red light in traffic and using your phone is also illegal. Even though it’s been illegal for some time and widely publicized, it still happens every day. The numbers of tickets…

Next comes a table of results. The article continues afterwards.
Effects of one substituent (computed, isolated molecules, 298.15 K, from a machine-learned potential, ±1.9 kJ/mol)

Bond dissociation enthalpy

{"substituent": "methyl", "molecule": "Cc1ccc(Cc2ccccc2)s1", "product": "Cc1[c]cc(Cc2ccccc2)s1 + [H]", "bond_dissociation_enthalpy_kj_per_mol": 481}
{"substituent": "2-oxopropyl", "molecule": "CC(=O)Cc1ccc(Cc2ccccc2)s1", "product": "CC(=O)Cc1[c]cc(Cc2ccccc2)s1 + [H]", "bond_dissociation_enthalpy_kj_per_mol": 481}
{"substituent": "ethyl", "molecule": "CCc1ccc(Cc2ccccc2)s1", "product": "CCc1[c]cc(Cc2ccccc2)s1 + [H]", "bond_dissociation_enthalpy_kj_per_mol": 481}
{"substituent": "H", "molecule": "c1ccc(Cc2cccs2)cc1 (2-benzylthiophene)", "product": "[c]1csc(Cc2ccccc2)c1 + [H]", "bond_dissociation_enthalpy_kj_per_mol": 482}
{"substituent": "formyl", "molecule": "O=Cc1ccc(Cc2ccccc2)s1", "product": "O=Cc1[c]cc(Cc2ccccc2)s1 + [H]", "bond_dissociation_enthalpy_kj_per_mol": 484}
{"substituent": "amino", "molecule": "Nc1ccc(Cc2ccccc2)s1", "product": "Nc1[c]cc(Cc2ccccc2)s1 + [H]", "bond_dissociation_enthalpy_kj_per_mol": 485}
{"substituent": "mercapto", "molecule": "Sc1ccc(Cc2ccccc2)s1", "product": "Sc1[c]cc(Cc2ccccc2)s1 + [H]", "bond_dissociation_enthalpy_kj_per_mol": 485}
{"substituent": "ethynyl", "molecule": "C#Cc1ccc(Cc2ccccc2)s1", "product": "C#Cc1[c]cc(Cc2ccccc2)s1 + [H]", "bond_dissociation_enthalpy_kj_per_mol": 486}
{"substituent": "carboxy", "molecule": "O=C(O)c1ccc(Cc2ccccc2)s1", "product": "O=C(O)c1[c]cc(Cc2ccccc2)s1 + [H]", "bond_dissociation_enthalpy_kj_per_mol": 487}
{"substituent": "methoxycarbonyl", "molecule": "COC(=O)c1ccc(Cc2ccccc2)s1", "product": "COC(=O)c1[c]cc(Cc2ccccc2)s1 + [H]", "bond_dissociation_enthalpy_kj_per_mol": 488}
{"substituent": "cyano", "molecule": "N#Cc1ccc(Cc2ccccc2)s1", "product": "N#Cc1[c]cc(Cc2ccccc2)s1 + [H]", "bond_dissociation_enthalpy_kj_per_mol": 489}
{"substituent": "nitro", "molecule": "O=[N+]([O-])c1ccc(Cc2ccccc2)s1", "product": "O=[N+]([O-])c1[c]cc(Cc2ccccc2)s1 + [H]", "bond_dissociation_enthalpy_kj_per_mol": 494}

{"substituent": "H", "molecule": "FC(F)CO[SiH3]", "product": "[O]CC(F)F + [SiH3]", "bond_dissociation_enthalpy_kj_per_mol": 473}
{"substituent": "4-cyanophenyl", "molecule": "N#Cc1ccc([SiH2]OCC(F)F)cc1", "product": "N#Cc1ccc([SiH2])cc1 + [O]CC(F)F", "bond_dissociation_enthalpy_kj_per_mol": 480}
{"substituent": "mercapto", "molecule": "FC(F)CO[SiH2]S", "product": "[O]CC(F)F + [SiH2]S", "bond_dissociation_enthalpy_kj_per_mol": 484}
{"substituent": "cyclobutyl", "molecule": "FC(F)CO[SiH2]C1CCC1", "product": "[O]CC(F)F + [SiH2]C1CCC1", "bond_dissociation_enthalpy_kj_per_mol": 486}
{"substituent": "chloro", "molecule": "FC(F)CO[SiH2]Cl", "product": "[O]CC(F)F + [SiH2]Cl", "bond_dissociation_enthalpy_kj_per_mol": 494}
{"substituent": "nitro", "molecule": "O=[N+]([O-])[SiH2]OCC(F)F", "product": "O=[N+]([O-])[SiH2] + [O]CC(F)F", "bond_dissociation_enthalpy_kj_per_mol": 501}

Proton affinity

{"substituent": "acetyl", "molecule": "CC(=O)C(=N)CC1CO1", "product": "CC(=O)C(=[NH2+])CC1CO1", "proton_affinity_kj_per_mol": 916}
{"substituent": "H", "molecule": "N=CCC1CO1", "product": "[NH2+]=CCC1CO1", "proton_affinity_kj_per_mol": 927}
{"substituent": "fluoromethyl", "molecule": "N=C(CF)CC1CO1", "product": "[NH2+]=C(CF)CC1CO1", "proton_affinity_kj_per_mol": 932}
{"substituent": "mercapto", "molecule": "N=C(S)CC1CO1", "product": "[NH2+]=C(S)CC1CO1", "proton_affinity_kj_per_mol": 933}
-- end --

How distracted driving really affects your abilities

As written for The Insurance Bureau of Canada. Please visit their blog; Remember as a kid you kept hearing the same things from your parents over and over again? The interesting thing is after some time, we tended to ignore what our parents said until what they were warning us about actually happened. This also…

Technology and distractions – what have we done!

As written for The Insurance Hunters. Please visit their blog. I currently have the pleasure of being able to drive two new vehicles; one for work and one for pleasure. Both of them have new technology within the seating compartment that makes driving…shall we say…different than it was a mere ten years ago. Although some…

Talk is cheap

Talk is cheap. We know that. I often try to prove what I’m trying to get across whenever I’m training someone how to drive at Young Drivers of Canada. There’s an old saying that “it’s more difficult to argue with yourself than it is with someone else”. If I can get someone to buy into…

How long?

Rarely a day goes by that my kids and I aren’t joking around with each other. They all have a good sense of humour and always seem to follow my lead. We recently started to play a game called “How Long?” where I ask them questions and they have to answer. Most of the questions…

Is a higher fine enough?

Raising kids is always a challenge. We all know that. Our kids have to learn early on in their lives that they are responsible for their own actions. If they continue to do the same actions, they need to face the consequences. Without follow through, they won’t change their behaviour. For those parents who are…